Sunday, March 22, 2009

Disease in a time of weakness

Over at The Automatic Earth they've posted some interesting videos, one of which I've embedded below…

The video series of which this is the first part is a fairly technical but very well presented explanation of how the shorting the shares of Bear Stearns triggered the Wall Street meltdown. But to focus on the trigger for the meltdown is to miss the point of what's happening. All systems tend to carry a burden of disease causing pathogens. Every society has its criminals, every living creature carries viruses and bacteria which can potentially cause problems and often do. A healthy organism — or organisation — can usually deal with this burden. But when the body or organisation is weak it becomes vulnerable.

Our economic system was already weak and vulnerable. Millions of brilliant minds had already prolonged its life well beyond what could be considered reasonable. It was bound to succumb to some trauma eventually and the longer the system's life was prolonged, the more trivial and minor the triggering event was likely to be. Sure, prosecute the crooks. Don't pretend though that the overall catastrophe could somehow be averted in perpetuity. In many ways the longer the collapse is held off, the more terrible it will be when it happens. This is the paradox of the situation we are in. What conventional wisdom may hold up as solutions to the problems we are facing may well simply increase our vulnerability. Improve crop yields through genetic engineering? Doesn't that simply make for an even more unsupportable human population overburdening the Planet's ability to cope? Can you now see what a catastrophe the discovery of a cheap replacement of oil might be?

There are two responses to the current troubles and future prospects which I personally find distasteful. One is the "look for the culprits" distraction. Let's be frank here: we are all the beneficiaries of the current system and two-thirds of us wouldn't have existed without it. Blaming other people for everything that's wrong is dangerous, destructive and fundamentally dishonest. The second one Richard Heinberg trots out sometimes and that is "Oh What hath us baby-boomers wrought?" I find this even more nauseating and unhelpful.

In small business it translates into the whiners who blame the competition for their failure and incompetence, or the even more short-lived types who beat themselves up and collapse in depression. I've always been an admirer of a certain type of toughness, unsentimentallity and good humour in adversity.

So what will our present collapse mean? Simply put, most organisational complexity above a local or family level will wither and die. The surplus wont be there to maintain it. In a town like ours it means a lot of us will need to find different things to do, or different ways of doing what we do now. No big deal in some ways. In places where organisational complexity is all there is, things will be much harder. In places where there may well be a strong community but the economy is dependent on high levels of complexity it will be very difficult too. Think export dependent agriculture. So the choice for all of us is either move or adapt in place.

'''
Proton affinities of CC(=O)CSCc1ccccc1 (computed, isolated molecules, 298.15 K, ±0.5 kcal/mol):

ion formed: atom | proton affinity (kcal/mol)
- CC(=[OH+])CSCc1ccccc1: O | 207.9
- CC(=O)C[SH+]Cc1ccccc1: S | 206.3

-----

# Bonds broken and formed, calculated (isolated molecules, 298.15 K, bond dissociation enthalpies in kJ/mol, from a machine-learned potential, ±2 kJ/mol)

CPCCl + water, O → CPC(O)Cl + hydrogen, [H][H]: ΔH 79.5 kJ/mol
  broken: C-H in CPCCl 396.6, O-H in water, O 496.4
  formed: C-O in CPC(O)Cl 378.1, H-H in hydrogen, [H][H] 435.4

COP(=O)(OC)OC(C)CCC(C)C + hydrogen sulfide, S → methanethiol, CS + COP(=O)(O)OC(C)CCC(C)C: ΔH -33.1 kJ/mol
  broken: C-O in COP(=O)(OC)OC(C)CCC(C)C 372.1, S-H in hydrogen sulfide, S 380.5
  formed: C-S in methanethiol, CS 311.1, O-H in COP(=O)(O)OC(C)CCC(C)C 474.6

CCc1ccc2cc(CC)oc2c1 + water, O → CCc1cc2ccc(O)cc2o1 + ethane, CC: ΔH 37.9 kJ/mol
  broken: C-C in CCc1ccc2cc(CC)oc2c1 427.4, O-H in water, O 496.4
  formed: C-O in CCc1cc2ccc(O)cc2o1 463.1, C-H in ethane, CC 422.8

CC(=O)COC(=O)CP(C)(C)=O + hydrogen, [H][H] → CP(C)(=O)CC=O + CC(=O)CO: ΔH 37.8 kJ/mol
  broken: C-O in CC(=O)COC(=O)CP(C)(C)=O 428.0, H-H in hydrogen, [H][H] 435.4
  formed: C-H in CP(C)(=O)CC=O 374.7, O-H in CC(=O)CO 450.9

-----

Calculated electron affinities of radicals (gas phase, 298.15 K, machine-learned potential, ±0.5 kcal/mol)

{"radical": "N#CN1CCN(C([O])=O)CC1", "anion": "N#CN1CCN(C(=O)[O-])CC1", "electron_affinity_kcal_per_mol": 89.1}
'''

1 comment:

~~~
Tautomeric equilibria, computed (isolated molecules, 298.15 K, ±0.016 to 0.04 eV):

tautomer A	tautomer B	ΔH (A to B) (eV)	ΔG (A to B) (eV)
Sc1cccc(-c2ccccc2)n1	S=c1cccc(-c2ccccc2)[nH]1	0.070	0.086
Cc1c(O)nnc(S(N)(=O)=O)c1NC(=O)N(C)c1nscc1Cl	Cc1c(N=C(O)N(C)c2nscc2Cl)c(S(N)(=O)=O)n[nH]c1=O	0.299	0.270
Cc1c(O)nnc(S(N)(=O)=O)c1NC(=O)N(C)c1nscc1Cl	CC1C(=O)N=NC(S(N)(=O)=O)=C1NC(=O)N(C)c1nscc1Cl	1.126	1.081
Cc1c(O)nnc(S(N)(=O)=O)c1NC(=O)N(C)c1nscc1Cl	CC1C(=O)NN=C(S(N)(=O)=O)C1=NC(=O)N(C)c1nscc1Cl	0.669	0.608
Cc1c(O)nnc(S(N)(=O)=O)c1NC(=O)N(C)c1nscc1Cl	CC1C(O)=NN=C(S(N)(=O)=O)C1=NC(=O)N(C)c1nscc1Cl	1.261	1.222
N#CC1CC=CC(=O)C1	N#CC1C=CCC(=O)C1	0.178	0.163
N#CC1CC=CC(=O)C1	N#CC1C=C(O)C=CC1	0.500	0.503
N#CC1CC=CC(=O)C1	N#CC1C=CCC(O)=C1	0.496	0.487
N#CC1CC=CC(=O)C1	N#CC1C=CC=C(O)C1	0.441	0.444
NC(Br)C(=O)OCc1ccccc1	NC(Br)=C(O)OCc1ccccc1	1.107	1.116
NC(Br)C(=O)OCc1ccccc1	N=C(Br)C(O)OCc1ccccc1	0.878	0.883
CC(C)(C)c1cccc(C=CCC=O)c1	CC(C)(C)c1cccc(C=CC=CO)c1	0.163	0.173
O=C(CCc1ccccc1)Nc1ccccc1	OC(CCc1ccccc1)=Nc1ccccc1	0.503	0.498
O=C(CCc1ccccc1)Nc1ccccc1	OC(=CCc1ccccc1)Nc1ccccc1	1.077	1.063
COCOC(=O)C(O)S(C)(=O)=O	COCOC(O)C(=O)S(C)(=O)=O	0.863	0.837
COCOC(=O)C(O)S(C)(=O)=O	COCOC(O)=C(O)S(C)(=O)=O	0.893	0.886
CN(C)C1CN=NN1	CN(C)C1CNN=N1	0.093	0.081
COCOC(=O)C(O)[N+](=O)[O-]	COCOC(O)C(=O)[N+](=O)[O-]	0.720	0.714
COCOC(=O)C(O)[N+](=O)[O-]	COCOC(=O)C(O)=[N+]([O-])O	0.324	0.355
COCOC(=O)C(O)[N+](=O)[O-]	COCOC(O)=C(O)[N+](=O)[O-]	0.640	0.682
O=C1OC(S)CC1CO	OCC1=C(O)OC(S)C1	1.043	1.017
COC(=O)C1CCCC(F)N1	COC(O)=C1CCCC(F)N1	1.119	1.097
O=[N+]([O-])CC(O)CCl	[O-][N+](O)=CC(O)CCl	0.505	0.509

-----

Bond strengths of CCCCCOC(C)=O (computed, isolated molecules, 298.15 K, from a machine-learned potential, ±0.5 kcal/mol):

| bond | radicals formed | bond dissociation enthalpy (kcal/mol) |
| --- | --- | --- |
| C-C | [CH2]C (ethyl radical) + [CH2]CCOC(C)=O | 88.6 |
| C-O | [CH2]CCCC + CC([O])=O | 89.1 |
| C-C | [CH2]CCC + [CH2]OC(C)=O | 89.2 |
| C-C | [CH3] (methyl radical) + [CH2]CCCOC(C)=O | 89.3 |
| C-C | [CH2]CC + [CH2]COC(C)=O | 90.0 |
| C-C | CCCCCO[C]=O + [CH3] (methyl radical) | 93.7 |
| C-H | CCCC[CH]OC(C)=O + [H] (hydrogen atom) | 97.8 |
| C-H | [CH2]C(=O)OCCCCC + [H] (hydrogen atom) | 98.5 |
| C-H | C[CH]CCCOC(C)=O + [H] (hydrogen atom) | 98.6 |
| C-H | CC[CH]CCOC(C)=O + [H] (hydrogen atom) | 99.2 |
| C-H | CCC[CH]COC(C)=O + [H] (hydrogen atom) | 99.5 |
| C-O | CCCCC[O] + C[C]=O (acetyl radical) | 99.8 |
| C-H | [CH2]CCCCOC(C)=O + [H] (hydrogen atom) | 101.4 |
~~~

Bobby La said...

Pasted in at this point: numbers from a calculation
'''
## Conformers (calculated, isolated molecules, atoms numbered as in the SMILES, hydrogens last, machine-learned potential, ±0.004 eV)

### O=C(O)Cc1ccon1

conformer: shape | ΔE (eV)
1: O1-C2-O3-H10 0°; O1-C2-C4-C5 13°; C2-C4-C5-C6 -51° | 0.000
2: O1-C2-O3-H10 1°; O1-C2-C4-C5 -119°; C2-C4-C5-C6 -60° | 0.040
3: O1-C2-O3-H10 -176°; O1-C2-C4-C5 152°; C2-C4-C5-C6 -140°; hydrogen bond O3-H···N9 1.86 Å | 0.079
4: O1-C2-O3-H10 178°; O1-C2-C4-C5 -20°; C2-C4-C5-C6 48° | 0.219

### CS[C@H]1O[C@H](CN)CCS1

1: C1-S2-C3-O4 50°; O4-C5-C6-N7 -61°; C5-C6-N7-H18 -66°; S2 on C3 axial; C6 on C5 equatorial | 0.000
2: C1-S2-C3-O4 50°; O4-C5-C6-N7 176°; C5-C6-N7-H18 82°; S2 on C3 axial; C6 on C5 equatorial | 0.029
3: C1-S2-C3-O4 168°; O4-C5-C6-N7 60°; C5-C6-N7-H18 -54°; S2 on C3 axial; C6 on C5 equatorial | 0.038
4: C1-S2-C3-O4 50°; O4-C5-C6-N7 73°; C5-C6-N7-H18 80°; S2 on C3 axial; C6 on C5 equatorial | 0.048
5: C1-S2-C3-O4 168°; O4-C5-C6-N7 64°; C5-C6-N7-H18 -178°; S2 on C3 axial; C6 on C5 equatorial | 0.050

* * *

## Geometry (computed, gas phase, Å, at the energy minimum)

### C=C(/C=C/c1cccs1)OC, C9H10OS

21
C=C(/C=C/c1cccs1)OC
C 0.9500 -0.5117 -1.5643
H -2.4701 -1.4271 1.9792
C 2.3078 -0.7852 -3.4415
C -2.1254 -0.4529 2.2863
C 1.9350 0.0388 -2.3479
S 0.4811 -2.0543 -2.1810
H -0.9597 1.4586 3.8625
H -2.5631 -0.0143 3.1670
H 2.3694 1.0045 -2.1364
C -1.1400 2.0394 2.9568
C -1.1708 0.1490 1.5557
C 1.6000 -1.9522 -3.4744
H -2.2095 2.2299 2.8563
H 1.6747 -2.7557 -4.1869
H 0.7409 1.0570 -0.1075
O -0.6376 1.3684 1.8186
H -0.6040 2.9808 3.0128
H 3.0625 -0.5267 -4.1674
C -0.5997 -0.4769 0.3719
C 0.3597 0.0821 -0.3832
H -1.0013 -1.4516 0.1232

Rotational constants (GHz): 2.943, 0.410, 0.361

### C=C(/C=C\c1cccs1)OC, C9H10OS

21
C=C(/C=C\c1cccs1)OC
C -0.9218 1.0600 -0.7858
H -1.6143 1.7911 -1.1898
C 2.2153 -1.8073 -0.1065
H -2.8226 2.2547 0.7290
H 1.5334 -0.3404 -3.6006
C 1.7569 -0.7712 -2.6384
C -0.0474 0.5813 -1.6953
C 1.0271 -0.3906 -1.5744
H 3.1927 -1.4021 -0.3721
H -1.3520 -0.1629 4.0046
H 2.5573 -1.4891 -2.5770
H 2.0223 -2.7067 -0.6931
H -3.1106 1.6529 3.2718
H 2.1905 -2.0452 0.9522
C -2.2126 1.5356 1.2559
O 1.2006 -0.8462 -0.3129
C -2.3702 1.2124 2.6229
C -1.1962 0.8449 0.6261
C -1.4663 0.2697 3.0246
S -0.4314 -0.2181 1.7555
H -0.1505 0.9772 -2.6967

Rotational constants (GHz): 2.148, 0.633, 0.490

### C=C(/C=C/c1cccs1)[Si](C)(C)C, C11H16SSi

29
C=C(/C=C/c1cccs1)[Si](C)(C)C
C 2.1200 -4.0721 1.8980
C 0.8059 2.5763 -0.2889
H 2.0558 -4.9203 2.5619
H -0.1417 1.6071 -3.2887
C -2.0614 3.0365 -1.1633
C -1.3687 0.4986 0.3801
C 3.2122 -3.8099 1.1168
H -3.2317 1.4985 0.6526
H 1.1174 3.3474 -0.9960
H -1.3225 0.3629 -2.8773
Si -0.7486 1.7344 -0.8995
C 0.6478 -0.9741 0.3854
H 0.6268 3.0579 0.6733
C 1.4106 -2.1259 0.8331
S 2.9861 -2.3950 0.1872
H 0.3732 0.1371 -2.4647
H -2.9791 -0.0205 1.6650
H 1.6385 1.8850 -0.1618
C -0.4251 0.8760 -2.5291
H 1.1329 -0.3466 -0.3525
H -1.0578 -1.2920 1.5613
H -2.2795 3.5843 -0.2461
C -2.5906 0.6718 0.9250
C 1.0908 -3.1121 1.7374
H -1.7120 3.7579 -1.9040
C -0.5854 -0.6527 0.8197
H -2.9926 2.6069 -1.5338
H 0.1513 -3.1466 2.2675
H 4.1275 -4.3710 1.0413

Rotational constants (GHz): 1.365, 0.279, 0.250

### C=C(/C=C\c1cccs1)c1ccc(Cl)cc1, C14H11ClS

27
C=C(/C=C\c1cccs1)c1ccc(Cl)cc1
C 0.3120 0.7203 -1.2925
H 1.2703 1.2023 -1.1571
H 2.6106 1.1686 2.1933
C -2.1408 -0.5424 -1.6384
C -1.9328 0.3037 -0.5557
H -1.3152 3.3959 1.9772
H 0.9119 -0.2933 -3.0927
C -1.1076 -0.7499 -2.5402
H -3.0867 -1.0449 -1.7765
C 0.7753 -2.6230 0.7866
'''
-- end --

Ahh yes...well said Lloyd. Time to gather our loved ones close and get ready for the storm...gonna get ugly alrighty.
